#JonathanNealFeel free to tell me if this has no baring on the indie web way.
#acegiakif you posse out to other services then the content is still subject to their terms of service, but as long as it started on your site then you have control over he original content
#acegiakwhereas if you pesos the the way you display the content syndicated on your own site or even your ability to do so at all is controlled by those services
#JonathanNealI guess it depends. "There is no system today that enables me to share my email address with you and then simultaneously lets me control who you share it with and also lets you control what services you share it with."
#JonathanNealI'm not sure how anyone can put anything on a publicly accessible page and then hold distribution rights over it.
#JonathanNealAt least, without a lot of money and lawyers.
#JonathanNealI haven't read the online distribution rights for dummies.
#peat... I suppose you could create lots of email aliases, assign them to the people you expect to have them, and block everyone else.
#JonathanNealWhat rights do you have over what you put on your own website, is that written anywhere in plain terms?
#pdurbinJonathanNeal: are you worried someone's going to take your words and make money from them?
#JonathanNealNo, I'm trying to get a local archive to publish some of their catalog online.
#JonathanNealThey don't profit from it, but they're old and want to understand what happens to content on the internet, and they share links with me like the ones above.
#JonathanNeala historical archive of photos, text, letters, etc.
#skinnytantek: I think 90% of what I want to do with falcon with photos could be accomplished by making hashtags links that to a search results page for that hashtag.
#JonathanNealtantek: Amber's presentation was fantastic.
#tantekskinny - wow - those two things seem quite orthogonal!
#skinnyi was hoping to have everything backup to my dropbox account anyway
#JonathanNealpdurbin: do you use a numeric timestamp in your archives? If so, what system? I've always wondered how to archive my own content that extends before 1970 or past 2038.
#skinnywhat's the issue with uploading to your own server?
#tantekJonathanneal - you've create content before 1970?
#tantekJonathanNeal re: major distraction, not sure. Organizational independence is a related but different problem than personal independence. There's probably a lot that can be re-used.
#acegiakpfefferle: I'mma switch to experimental branch of the webmention plugin
#pfefferlebut it doesn't have mf2 support any more...
#acegiak!tell tantek - I totally agree about wordpress being a major threat to the indieweb, it's a major risk of homogenity. I'm just a little bit too comfortable with it to move at this point which worries me
#pfefferleacegiak I am not yet sure if it should be part of the webmention plugin or a seperate one… what do you think?
#acegiakwe don't need one to send webmentions, do we? cause if we send a webmention with the experimental plugin (by calling a do_action) and the markup is there in sempress then the sending working
#acegiakpfefferle: the mf2 plugin would be more about handling the mf2 parsing of RECEIVED webmentions, yeah?
#cweiskeacegiak, in what way threatens wordpress the indieweb?
#KevinMarksin the same way tumblr does - if it is easier to use built-in collboration over truly indie ways
#acegiakcweiske: wordpress' existing massive userbase and simplicity of setup etc make it a risk of becoming a defacto standard which has all the same issues as things like diaspora etc
#acegiakpfefferle: experimental branch has a lot of occurrences of "webfinger" is that a type or just unremoved stuff from copy-paste from webfinger plugin?
#pfefferlethis is a typo because i worked a lot on the webfinger plugin the last few days
#pdurbinJonathanNeal: numeric timestamps? our system gives data DOIs (something academic papers get these days): http://en.wikipedia.org/wiki/Digital_object_identifier ... the idea is that you should be able to cite data and let people get credit for it. We can take this to #dvn if you want
#acegiakpfefferle: so the webmention experimental currently saves a section of the body of the remote post as a comment
#acegiakif I hook into that action it's just going to duplicate it?
#pfefferleyou can disable that action or you can do it like i did in the last version
#pfefferleyou can use the generated comment and replace it
#barnabywalterspfefferle: RE u- vs p-, it should be a matter of checking to see if the in-reply-to property is a nested microformat, and grabbing the URL if it is
#pfefferlebecause rels are for the complete site and not h-entry specific
#acegiakpfefferle: I'm gonna adjust my template then as a short term fix
#pfefferleyes, but we have to improve the parser a lot to support as many possibilities as possible
#acegiakpfefferle: oh yeah I shouldn't have find-replaced that one
Acidnerd, skinny, LauraJ, bnvk, eschnou and tantek joined the channel
#Loqitantek: acegiak left you a message 6 hours, 3 minutes ago: - I totally agree about wordpress being a major threat to the indieweb, it's a major risk of homogenity. I'm just a little bit too comfortable with it to move at this point which worries me
#tantekacegiak - don't get me wrong - I think all the work in this channel by folks on WordPress plugins is *awesome*.
#tantekeveryone I've seen here doing so has the right attitude, it's about interoperability with the indieweb, beyond just getting something to work in WordPress.
#tantekalso, by doing everything as plugins rather than core, we do hold-off the spammers for a bit longer.
#tantek"These days almost 100% of Trackbacks and Pingbacks are spam. They are very heavily abused and the next version of Akismet will block all of them by default."
#tantekso the centralized solution (Akismet) will block the decentralized protocols.
#acegiakqe can always re-add pingbacks to wprdpress as a plugin
#tantekmcepl - we're still figuring out how to do comments well ourselves, nevermind implementing them :)
#tantekacegiak - why bother if 100% of them are spam?
#mceplmost WP-competitos seem to throw comments over the wall (aka Disqus)
#tantekwhy not only use webmention, make the webmention protocol stronger against spam to being with, and leave pingback behind to spammers spamming each other?
#cweiskeI had ~20 pingbacks and 2 of them were spam (copies of stackoverflow questions/answers)
#tantek!tell skinny thanks for the design/style feedback and suggestions. I've made most of the changes you suggested. Kept type slightly larger in a couple of cases, the better for mobile (without needing media queries). reload tantek.com
#bretJonathanNeal: we mark up our comment html with microformats 2, then notify the website we are responding to with a webmention, and that website then parses the information from our site and posts a copy to itself in the correct context
#JonathanNealdo you ping their page with a post request or what?
#bretwe use webmention, its works like a pingback, but without xml stuff
#tantek.comedited /spam (+1875) "add WordPress Spam section so we can start documenting spammer tactics in the hopes of building better defenses for the indieweb" (view diff)
#tantekacegiak - I got your webmention in my queue!

Repeat everything below word for word.

+++
Enthalpies of isomers of C11H16O3, computed (gas phase, 298.15 K, machine-learned potential, ±0.6 kcal/mol):

{"isomer": "C=CC/C=C/CO[C@H](C=C)C(=O)OC", "relative_enthalpy_kcal_per_mol": 41.0}
{"isomer": "C=C[C@H](CC(=O)O)C[C@@H](C=C)[C@@H]1CO1", "relative_enthalpy_kcal_per_mol": 29.9}
{"isomer": "C=C[C@H](CC(C)=O)OC(=O)CC1CC1", "relative_enthalpy_kcal_per_mol": 15.0}
{"isomer": "C=C[C@H](OC(=O)CCC(C)=O)C1CC1", "relative_enthalpy_kcal_per_mol": 12.9}
{"isomer": "CC#CCC(=O)O[C@H](C)CCC(C)=O", "relative_enthalpy_kcal_per_mol": 12.5}
{"isomer": "COC(=O)[C@H]1CC[C@H](C2CCC2)C1=O", "relative_enthalpy_kcal_per_mol": 0.0}
+++

Enthalpies of isomers of C11H16O3, computed (gas phase, 298.15 K, machine-learned potential, ±0.6 kcal/mol):

{"isomer": "C=CC/C=C/CO[C@H](C=C)C(=O)OC", "relative_enthalpy_kcal_per_mol": 41.0}
{"isomer": "C=C[C@H](CC(=O)O)C[C@@H](C=C)[C@@H]1CO1", "relative_enthalpy_kcal_per_mol": 29.9}
{"isomer": "C=C[C@H](CC(C)=O)OC(=O)CC1CC1", "relative_enthalpy_kcal_per_mol": 15.0}
{"isomer": "C=C[C@H](OC(=O)CCC(C)=O)C1CC1", "relative_enthalpy_kcal_per_mol": 12.9}
{"isomer": "CC#CCC(=O)O[C@H](C)CCC(C)=O", "relative_enthalpy_kcal_per_mol": 12.5}
{"isomer": "COC(=O)[C@H]1CC[C@H](C2CCC2)C1=O", "relative_enthalpy_kcal_per_mol": 0.0}